Making Real Change Happen: Vote, Vote, VOTE!
(Click here to listen to the Forum. Presentation begins at minute 11)
The singular message to the 280 people attending the 11th annual Community Forum on gun safety was simple: vote.
“Unless we elect the right people to keep doing the things that are working, it all comes to a halt,” said Fred Guttenberg, the Forum’s keynote speaker at Rockhurst University.“(By voting), we have the power to continue fighting to protect the people we love.”
One of those loved was Guttenberg’s 14-year-old daughter Jaime. She was among the 17 people killed in the 2018 mass shooting at Marjory Stoneman Douglas High School. Since then, Guttenberg has worked tirelessly for gun reform. “I am Jaime’s voice,” he said.
He pointed to real progress stemming from the 2022 passage of the Bipartisan Safer Communities Act, the first federal gun legislation enacted in nearly 30 years, and creation the following year of the first-ever White House Office of Gun Violence Prevention.
Guttenberg and Jason Kander, former Missouri Secretary of State who also spoke at the Forum, agreed on the urgent need to repeal the federal Protection of Lawful Commerce in Arms Act (PLCAA). Passed in 2005, PLCAA gives gun manufacturers broad immunity from being sued for the damages their products wreak. “We’re all getting screwed by the gun companies that just want to make as much money as possible,” Kander said.
One example cited by Guttenberg: in 1994, the number of AR-15 assault rifles sold in the U.S. was 400,000. This year: 20 million.
In addition to the proliferation of and easy access to guns, “a culture of poverty” plays a role in gun violence, according to Kyle Hollins, who joined Guttenberg and Kander in a panel discussion. Hollins founded the local nonprofit Lyrik’s Institution that works to steer at-risk young people away from violence.
The Forum on October 14 also included recognition of Grandparents’ Advocates of the Year: Kansas State Representative Linda Featherston and Community Christian Church of Kansas City, MO.
- Brian Ellison, Gail Roberson, Fred Guttenberg
- Linda Featherston, Mindy McDermott, Ann Weaver
- Rachel Casey, Leslie Mark, From KC Mothers in Charge: Latrice Murray, Rosilyn Temple
- Attendees registering at the event
- Community Christian Church Members: Jan Jones, Ann Weaver, Susan Edwards, Judy Hensley, Ken Hensley, Rev. Shanna Steitz
Unrelated to the piece above, a table of results:
'''
Computed isomers of C6H10N2O2 (isolated molecules, 298.15 K, ±1.9 kJ/mol)

isomer: relative enthalpy (kJ/mol)
O=[N+]([O-])C/N=C/C1CCC1: 442.1
CC(=O)OC[C@H](C#N)CN: 47.0
CO/C=C/C=N/NC(C)=O: 197.6
C=C[C@H](N)C(=O)NCC=O: 102.0
N#CC[C@H](N)CCC(=O)O: 0.0
COCCn1cc(O)cn1: 196.7
C#CCN[C@H](CN)C(=O)O: 201.5
NNc1ccc(CCO)o1: 216.1

-----

# Geometry, computed (isolated molecules, Å, at the energy minimum)

26
C9H9N3O2S3
H -3.9396 -0.2020 0.5153
N 1.0089 -2.0220 3.8510
C -0.8929 1.1562 -1.4409
S -0.4385 -1.3898 3.3932
C -1.1828 -1.3767 -1.6391
C 0.8777 -2.5416 1.5885
H 2.5526 -3.0570 2.9482
C -0.4123 -0.1143 -1.5098
H 1.3018 4.2868 -0.1114
O -3.2642 -0.7277 0.0805
C 1.2325 1.6509 -1.2306
H 1.4764 4.4494 -1.8717
H 1.2081 -2.9585 0.6517
H -0.7748 -2.0244 -2.4103
H -1.9410 1.4082 -1.4937
C 1.5868 -2.5926 2.8117
O -1.0964 -2.1926 -0.4472
S 1.3104 -0.0769 -1.3622
C -1.3220 -1.6002 0.7457
H -2.2195 -1.1468 -1.8649
N 0.0346 2.1589 -1.2906
H 2.8333 4.8887 -0.8005
C 1.9918 4.2161 -0.9458
C -0.3103 -1.8763 1.7608
S 2.7003 2.5644 -1.0271
N -2.3209 -0.8803 1.0992
SMILES: CSc1ncc(CO/C(=N\O)c2ccns2)s1
'''
The piece goes on here.
- Jason Kander, Fred Guttenberg, Kyle Hollins
- Carla Oppenheimer presenting Rep. Linda Featherston Individual Advocate of the Year
- Carla Oppenheimer
- Judy Sherry
- Judy Sherry and Pro Tem Mayor Ryana Parks-Shaw
- GGS New Executive Director Rachel Casey
- Ann Weaver and Rev. Shanna Steitz